SmartREIT/OneREIT/Strathallen -- summary under REIT Mergers

OneREIT asset sale and merger into SmartREIT entails an allocation of recapture of depreciation to its existing unitholders


OneREIT is proposing to sell a substantial portion of its rental assets (held through subsidiary LPs) in a taxable sale to a third party (Strathallen) and then, as part of the same Plan of Arrangement, to be merged into SmartREIT (which is an Alberta unit trust and REIT) under s. 132.2. Those OneREIT unitholders who elect to receive cash for their units, will have their units redeemed immediately after the closing of the Strathallen sale, with all the recapture of depreciation of around $0.15 per unit (as well as capital gains) from that sale being allocated to them. Those electing to receive their consideration as SmartREIT units, will have this result effected through the usual s. 132.2 mechanics. The projected value of the SmartREIT units to be received is estimated to be somewhat lower than for the cash alternative ($4.20 v. $4.275 per unit). All the properties of OneREIT are held through subsidiary LPs. Applications are being made to CRA for approval of a stub fiscal period in order that the LPs can allocate their capital gains and recapture from the Strathallen sale, and other income to date, to OneREIT for allocation, in turn, to its current unitholders. Unitholders can avoid this allocation by selling on the TSX. Since the cash part of the transaction is structured as a redemption, non-residents will be subject to Part XIII.2 and XIII withholding on the full proceeds if they elect to receive cash. There are no corporate steps in the Ontario Plan of Arrangement other than an amalgamation of, and $10 unit subscription by, the corporate trustee for the general partner of a subsidiary LP.


The REIT is a TSX-listed open-ended real estate investment trust that is governed by Ontario law and owns 56 income-producing properties comprising approximately 6.8 million square feet located in B.C. (3), Alberta (3), Saskatchewan (6), Ontario (28), Quebec (7), New Brunswick (3), Nova Scotia (3), and one property in each of the Yukon Territory, Manitoba, and Newfoundland. There were issued and outstanding 77.6M REIT Units (“Units”), 19.2M Special Voting Units (of which 8.2M Special Voting Units were issued in 2008 in order to increase the voting rights of Mr. Mitchell Goldhar to 25% of the total and are not related to Class B LP Units of ONR LP and ONR LP1), 98,079 Deferred Units, and $40M and $36.3M of 2011 and 2013 Debentures. Mr. Mitchell Goldhar directly or indirectly through Class B exchangeable units owns or exercises control over approximately 18% of the outstanding Units and, as noted, has the right to exercise 25% of the aggregate votes. He also directly or indirectly owns approximately 22% of the Units of SmartREIT on a diluted basis.


SmartREIT is a TSX-listed REIT governed by Alberta law. It holds its rental proeprties directly and through two subsidiary Alberta limited partnerships in which there are other partners.


Strathallen is a wholly-owned acquisition entity of Strathallen Capital Corporation. Strathallen Capital Corporation is a fully integrated Canadian real estate management company.


ONR LP, an Ontario limited partnership, owns and holds directly, and indirectly through ONR LP I, all of the properties and property interests owned or held by the REIT. The general partner of ONR LP ("GP Trust"), is an Ontario trust (having a 0.01% partnership interest) whose sole beneficiary is 1090992 Alberta Inc., an Alberta corporation that is wholly owned by the REIT. The sole trustee of GP Trust is 1606906 Ontario Inc. (“GP Trustee”), which is wholly owned by the REIT. All the Class A units, which hold 99.99% of the votes and are fully participating, are held by the REIT. The Class B LP Units of ONR LP are exchangeable into REIT Units (“Units”) on a 1:1 basis pursuant to an Exchange Agreement, and each is accompanied by a Special Voting Unit of the REIT.


ONR LP I, an Ontario limited partnership, owns four properties acquired from Walmart Canada Realty Inc. and SmartCentres in 2013 and 2014. Its Class A and B LP Units have essentially the same attributes as for ONR LP. Its Class C LP units are convertible into Class B units on the occurrence of a specified earnout event.

History of REIT

The REIT’s IPO was in 2004. In 2008 it closed the acquisition of SmartCentres properties for $55 million from a vendor group lead by Mitchell Goldhar of Penguin Investments, as a result of which six limited partnerships having Mitchell Goldhar as the president of each general partner (the “SC/MRR Group”) acquired a 38% effective interest in the REIT using Class B LP Units. In 2014 it acquired two Walmart-anchored properties from Walmart Canada Realty Inc. and SmartCentres Realty for approximately $67.9 million, and in 2014, it acquired seven retail properties from SmartREIT for approximately $111.1 million.

Sale to Strathallen

Strathallen or its assigns will purchase 44 properties and assume related property debt and liabilities from subsidiaries of the REIT for a purchase price of $703.5 million, as adjusted., The purchase price for the Strathallen Sale Transaction will be satisfied by the payment by Strathallen and its assigns in cash of approximately $319 million and by the assumption by Strathallen and its assigns of the debt related to the Strathallen Properties.

Consideration for Units

Under the Arrangement, Unitholders may elect, subject to certain proration provisions described below, to receive for each Unit:

(a) $4.275 in cash (the "Cash Consideration");

(b) between approximately 0.1283 and 0.1376 of a SmartREIT Unit, as determined by an exchange ratio based on the five-day VWAP of the SmartREIT Units (as described below) (the "Non-Cash Consideration"); or

(c) a combination of Cash Consideration and Non-Cash Consideration,

The exchange ratio will be calculated by dividing $4.20 by the VWAP of the SmartREIT Units on the TSX for the five trading days immediately preceding the date which is three Business Days prior to the meeting to approve the transaction, subject to a minimum of $30.51 and maximum of $32.73 and resulting in an exchange ratio ceiling of approximately 0.1376 and a floor of approximately 0.1283.

Consideration for Class B LP Units of ONR LP and ONR LP1 (the “Class B Units”)

Each holder thereof will have the opportunity to elect to receive the Cash Consideration for each of its Class B LP Units…LP Unitholders who do not make a valid election prior to the Election Deadline, will be deemed to have elected to retain their Class B LP Units….those Class B LP Units will become exchangeable into the number of SmartREIT Units the holder would otherwise have received under the Transaction had those Class B LP Units been exchanged for the underlying Units prior to the closing of the Transaction…

Pasted in at this point: calculated results
+++
Distorted molecules, computed positions (Å) and forces (eV/Å, ±0.009). Atoms in the order of the SMILES, hydrogens last

## Clc1ccc(/C=C/C=C\C=C\[C@H]2CO2)cc1

Energy above the relaxed shape: 0.447 eV

atom x y z Fx Fy Fz
Cl1 6.023 -3.297 0.054 0.152 0.072 0.034
C2 4.351 -2.924 0.258 0.613 0.523 -0.372
C3 3.917 -1.613 0.240 1.159 0.707 -0.003
C4 2.586 -1.321 0.374 -0.176 1.374 -0.020
C5 1.647 -2.302 0.521 -1.445 -3.184 0.295
C6 0.188 -2.105 0.655 1.063 2.690 -0.763
C7 -0.417 -0.899 0.407 -1.169 -2.226 0.846
C8 -1.861 -0.759 0.592 1.079 2.065 -0.680
C9 -2.543 0.416 0.390 0.229 -2.030 0.181
C10 -2.006 1.646 -0.077 1.845 -0.333 -0.111
C11 -2.732 2.715 -0.313 -2.766 1.528 0.163
C12 -2.233 4.007 -0.815 0.998 -0.699 0.256
C13 -3.038 4.938 -1.577 -1.810 -0.436 -0.789
O14 -2.744 5.212 -0.233 -0.040 0.049 0.672
C15 2.081 -3.675 0.537 1.779 2.326 -0.425
C16 3.454 -3.939 0.370 -1.272 -2.668 0.445
H17 4.650 -0.809 0.142 -0.263 -0.287 0.008
H18 2.269 -0.280 0.378 0.147 -0.194 -0.009
H19 -0.398 -2.935 0.932 -0.571 -0.875 0.334
H20 0.134 -0.065 0.078 0.645 0.787 -0.275
H21 -2.382 -1.621 0.905 -0.602 -0.800 0.318
H22 -3.606 0.349 0.515 -0.445 0.255 0.146
H23 -0.929 1.724 -0.265 -0.339 -0.147 0.086
H24 -3.836 2.674 -0.087 1.128 0.096 -0.321
H25 -1.154 4.014 -0.947 -0.034 0.161 -0.121
H26 -4.107 4.646 -1.777 1.164 0.419 0.164
H27 -2.586 5.592 -2.301 0.129 0.123 -0.189
H28 1.410 -4.479 0.633 -0.819 -0.701 0.126
H29 3.806 -5.012 0.359 -0.382 1.405 0.004

## C=C(C)[C@H]1N[C@H]1C1CC1

Energy above the relaxed shape: 3.541 eV

atom x y z Fx Fy Fz
C1 -0.263 -0.457 2.519 -2.064 -1.241 -0.713
C2 0.700 -0.351 1.567 -1.484 -0.179 -0.510
C3 1.880 0.620 1.623 -1.179 -5.599 3.031
C4 0.625 -1.192 0.302 -0.419 -2.560 -1.096
N5 -0.708 -1.973 0.034 1.745 2.787 -1.239
C6 -0.113 -0.736 -1.003 1.649 -3.895 4.369
C7 -0.850 0.482 -0.850 0.374 0.545 -8.326
C8 -1.723 0.768 -2.104 6.300 -3.010 -2.970
C9 -0.494 1.664 -1.869 1.021 -6.526 -1.462
H10 -1.217 -1.222 2.353 2.848 2.063 0.383
H11 -0.339 0.209 3.406 0.383 -0.615 -0.730
H12 1.804 0.962 2.617 0.581 1.264 0.871
H13 2.699 -0.084 1.521 0.749 0.413 0.100
H14 1.864 1.238 0.865 -0.048 3.522 -3.465
H15 1.533 -1.910 0.166 -1.389 1.621 0.108
H16 -0.508 -2.847 -0.469 0.341 0.448 0.241
H17 0.339 -1.190 -1.898 -0.666 0.932 0.211
H18 -1.316 0.716 -0.037 -2.041 1.184 5.016
H19 -1.516 0.013 -3.121 -0.453 1.926 3.225
H20 -2.598 1.170 -2.285 -4.403 1.968 0.366
H21 0.421 1.436 -2.502 -1.324 0.541 0.925
H22 -0.543 2.542 -1.437 -0.518 4.406 1.666

## C#CC[C@H]1C(=O)N[C@H]1[SiH3]

Energy above the relaxed shape: 0.971 eV

atom x y z Fx Fy Fz
C1 -0.849 -1.320 -2.665 0.023 -0.031 -0.047
C2 -1.171 -0.783 -1.636 -0.012 0.024 0.065
C3 -1.502 -0.119 -0.378 -0.003 0.007 -0.025
C4 -0.516 0.992 -0.047 -0.062 -0.048 -0.005
C5 -0.636 1.512 1.395 0.029 0.007 0.039
O6 -1.512 2.008 2.054 0.004 -0.007 -0.025
N7 0.652 1.151 1.673 -0.043 0.005 -0.039
C8 0.956 0.620 0.327 0.173 0.041 0.150
Si9 1.577 -1.163 0.317 2.076 -0.057 1.797
H10 -0.582 -1.801 -3.573 0.003 0.003 -0.004
H11 -1.517 -0.855 0.427 -0.008 -0.012 0.016
H12 -2.503 0.310 -0.431 -0.007 0.003 0.001
H13 -0.569 1.786 -0.788 0.011 -0.003 -0.011
H14 1.209 1.250 2.505 0.023 -0.018 -0.006
H15 1.668 1.255 -0.207 0.001 -0.026 0.002
H16 3.028 -1.230 1.575 -2.409 0.124 -2.078
H17 0.526 -2.098 0.758 0.107 0.001 0.079
H18 2.078 -1.529 -1.018 0.091 -0.012 0.094

## C=C(/C=C/C(=O)OC)c1cccs1

Energy above the relaxed shape: 0.370 eV

atom x y z Fx Fy Fz
C1 2.663 0.610 -1.325 0.501 0.002 -1.742
+++

Debenture holders

Each holder of Debentures will have the opportunity to participate in the Transaction as a Unitholder by validly exercising its conversion rights on a timely basis.

Plan of Arrangement
  1. The governing documents for the REIT and its subsidiaries including partnerships (“Subsidiaries”) will be amended to provide inter alia for the allocation to the REIT and the Unitholders of the taxable income arising from the Strathallen sale.
  2. The Partnership Agreements for ONR LP and ONR LP1 and the Exchange Agreement for the Class B LP Units will be amended inter alia to provide that the Class B LP Units will become exchangeable into SmartREIT Units and the terms of the Class C LP Units will be adjusted as necessary to reflect this.
  3. The Strathallen sale transaction will become effective.
  4. The vesting of all Deferred Units and of all amounts owing by a holder in respect of any outstanding LTIP Units will be accelerated.
  5. Each trust or partnership REIT Subsidiary will allocate and make payable to its beneficiary, or allocate to its partners, all taxable income other than from the Strathallen sale and then do likewise with the taxable income from the Strathallen sale.
  6. Cash will be distributed by the REIT Subsidiaries in successive steps.
  7. If the amount of taxable income allocated and made payable by each REIT Subsidiary that is a trust to its beneficiary exceeds the amount of cash distributed by such trust, it will satisfy its obligation to pay to its beneficiary the balance of the taxable income so allocated by issuing units to its beneficiary.
  8. To the extent that the Plan of Arrangement requires an exchange of Class B LP Units or an LP Unitholder has elected to receive Cash Consideration pursuant to the Plan of Arrangement, such Class B LP Units of such LP Unitholder will be exchanged for Units in accordance with the terms of the applicable Exchange Agreement.
  9. SmartREIT, and then the REIT, will make a special distribution equalling its bona fide best estimate of the amount of its taxable income for its taxation year deemed to end by s. 132.2.
  10. The previously-announced monthly distribution will be cancelled and the REIT will pay a special distribution of $0.025 per Unit per month (pro-rated for part months) from October 1, 2017 through to the date of filing of the Articles of Arrangement.
  11. Dissenting Units will be transferred to the REIT in consideration for debt claims against the REIT.
  12. Each Unit entitled to receive Cash Consideration will be redeemed by the REIT.
  13. The 2011 and 2013 Debentures and their Indentures will be amended so that the Debentures will be convertible into SmartREIT Units.
  14. The REIT will transfer to SmartREIT all of its remaining property in exchange for: (A) SmartREIT Units whose number equals the Non-Cash Consideration multiplied by the number of outstanding Units; (B) SmartREIT Special Voting Units whose number equals the Exchange Ratio multiplied by the number of all liabilities of the REIT.
  15. The REIT will redeem all of the outstanding Units for consideration per outstanding Unit consisting solely of the Non-Cash Consideration.
  16. The REIT will redeem all of the outstanding Special Voting Units in consideration for its SmartREIT Special Voting Units.
  17. SmartREIT Sub (a numbered Ontario corporation) and GP Trustee will amalgamate.
  18. Amalco will subscribe for one Unit for consideration of $10 and will cause its nominees to become Trustees of the REIT.

Canadian tax consequence

Income from Strathallen sale

The income of the REIT (including recapture of depreciation) and net taxable capital gains arising from the Strathallen sale will be allocated to Unitholders receiving Cash Consideration on the Cash Redemption and to Dissenting Unitholders. Such income and the capital gains will be excluded from the determination of their proceeds of disposition on redemption. CCA in respect of properties disposed of on the Strathallen Sale Transaction will not be available in the related fiscal period of the ONR LP and ONR LP1.

Qualifying s. 132.2 exchange

Provided that the REIT and SmartREIT file a timely election under s. 132.2, the transfer of the assets to SmartREIT will be part of a "qualifying exchange," as a result of which they will be transferred to SmartREIT for proceeds of disposition equal to the greater of their and the assumed debt. Taking into account the potential application of loss carryforwards, there should be no taxable income to the REIT arising from the transfer. On the same basis, a Unitholder’s proceeds of Units and its cost of SmartREIT units should equal the ACB of its Units.

CRA approval for stub partnership years

Pasted in at this point: calculated results
**Bond dissociation enthalpies (computed, isolated molecules, 298.15 K, machine-learned potential, ±2 kJ/mol)**

NC(=O)N1CC(N)CC1=O

bond,radicals formed,bond dissociation enthalpy (kJ/mol)
C-N,NC(=O)N1C[CH]CC1=O + [NH2],356.5
C-H,N[C]1CC(=O)N(C(N)=O)C1 + [H],383.1
C-H,NC(=O)N1[CH]C(N)CC1=O + [H],400.5
C-H,NC(=O)N1CC(N)[CH]C1=O + [H],406.3
N-H,[NH]C1CC(=O)N(C(N)=O)C1 + [H],425.7
C-N,N[C]=O + NC1C[N]C(=O)C1,435.0
C-N,[NH2] + NC1CC(=O)N([C]=O)C1,441.4
N-H,[NH]C(=O)N1CC(N)CC1=O + [H],484.4

NC(=O)N1CC(O)CC1=O

bond,radicals formed,bond dissociation enthalpy (kJ/mol)
C-O,NC(=O)N1C[CH]CC1=O + [OH],392.2
C-H,NC(=O)N1[CH]C(O)CC1=O + [H],398.0
C-H,NC(=O)N1C[C](O)CC1=O + [H],400.2
C-H,NC(=O)N1CC(O)[CH]C1=O + [H],407.1
C-N,N[C]=O + O=C1CC(O)C[N]1,435.6
C-N,[NH2] + O=[C]N1CC(O)CC1=O,443.0
O-H,NC(=O)N1CC([O])CC1=O + [H],447.9
N-H,[NH]C(=O)N1CC(O)CC1=O + [H],485.3

NC(=O)N1CC([N+](=O)[O-])CC1=O

bond,radicals formed,bond dissociation enthalpy (kJ/mol)
C-N,NC(=O)N1C[CH]CC1=O + O=[N+][O-],240.2
C-H,NC(=O)N1[CH]C([N+](=O)[O-])CC1=O + [H],392.4
C-H,NC(=O)N1C[C]([N+](=O)[O-])CC1=O + [H],394.9
C-H,NC(=O)N1CC([N+](=O)[O-])[CH]C1=O + [H],404.4
C-N,N[C]=O + O=C1CC([N+](=O)[O-])C[N]1,432.3
C-N,[NH2] + O=[C]N1CC([N+](=O)[O-])CC1=O,446.0
N-H,[NH]C(=O)N1CC([N+](=O)[O-])CC1=O + [H],488.0

NC(=O)N1CCCC1=O

bond,radicals formed,bond dissociation enthalpy (kJ/mol)
C-H,NC(=O)N1CC[CH]C1=O + [H],394.2
C-H,NC(=O)N1[CH]CCC1=O + [H],398.8
C-H,NC(=O)N1C[CH]CC1=O + [H],410.7
C-N,N[C]=O + O=C1CCC[N]1,434.1
C-N,[NH2] + O=[C]N1CCCC1=O,441.3
N-H,[NH]C(=O)N1CCCC1=O + [H],483.9

NC1CC(=O)N(C(=O)O)C1

bond,radicals formed,bond dissociation enthalpy (kJ/mol)
C-N,[NH2] + O=C(O)N1C[CH]CC1=O,357.3
C-H,N[C]1CC(=O)N(C(=O)O)C1 + [H],383.3
C-H,NC1[CH]C(=O)N(C(=O)O)C1 + [H],401.9
C-H,NC1[CH]N(C(=O)O)C(=O)C1 + [H],405.0
N-H,[NH]C1CC(=O)N(C(=O)O)C1 + [H],428.4
C-N,NC1C[N]C(=O)C1 + O=[C]O,449.1
C-O,NC1CC(=O)N([C]=O)C1 + [OH],477.4
O-H,NC1CC(=O)N(C([O])=O)C1 + [H],482.9

NC1CC(=O)N(C2CC2)C1

bond,radicals formed,bond dissociation enthalpy (kJ/mol)
C-N,[NH2] + O=C1C[CH]CN1C1CC1,355.8
C-H,N[C]1CC(=O)N(C2CC2)C1 + [H],383.0
C-H,NC1[CH]N(C2CC2)C(=O)C1 + [H],389.9
C-H,NC1[CH]C(=O)N(C2CC2)C1 + [H],400.9
N-H,[NH]C1CC(=O)N(C2CC2)C1 + [H],420.4
C-H,NC1CC(=O)N([C]2CC2)C1 + [H],423.9
C-N,NC1C[N]C(=O)C1 + [CH]1CC1,429.7
C-H,NC1CC(=O)N(C2[CH]C2)C1 + [H],457.7

NC1CC(=O)N(S)C1

bond,radicals formed,bond dissociation enthalpy (kJ/mol)
N-S,NC1C[N]C(=O)C1 + [SH],295.6
S-H,NC1CC(=O)N([S])C1 + [H],311.1
C-N,[NH2] + O=C1C[CH]CN1S,355.1
C-H,N[C]1CC(=O)N(S)C1 + [H],387.9
C-H,NC1[CH]N(S)C(=O)C1 + [H],394.9
C-H,NC1[CH]C(=O)N(S)C1 + [H],400.1
N-H,[NH]C1CC(=O)N(S)C1 + [H],420.8

NC1CC(=O)N([N+](=O)[O-])C1

bond,radicals formed,bond dissociation enthalpy (kJ/mol)
N-N,NC1C[N]C(=O)C1 + O=[N+][O-],194.3
C-N,[NH2] + O=C1C[CH]CN1[N+](=O)[O-],358.2
C-H,N[C]1CC(=O)N([N+](=O)[O-])C1 + [H],383.5
C-H,NC1[CH]C(=O)N([N+](=O)[O-])C1 + [H],399.7
C-H,NC1[CH]N([N+](=O)[O-])C(=O)C1 + [H],401.7
N-H,[NH]C1CC(=O)N([N+](=O)[O-])C1 + [H],425.2

The REIT and SmartREIT are seeking approval of the CRA to change the fiscal and taxation year end of certain Subsidiaries in order to ensure that substantially all of their income for the period up to and including the effective date of the Arrangement (the “Effective Date”), including from the Strathallen sale will be allocated to those whose units are redeemed on the Cash Redemption and to Dissenting Unitholders.

What follows is numbers from a calculation that someone left in the article.
+++
## Bonds broken and formed, calculated (isolated molecules, 298.15 K, bond dissociation enthalpies in kJ/mol, ±2 kJ/mol)

N#CCCO[N+](=O)[O-] + C → CCCO[N+](=O)[O-] + C#N
Broken: C-C in N#CCCO[N+](=O)[O-] 497.4, C-H in C 438.0
Formed: C-C in CCCO[N+](=O)[O-] 380.0, C-H in C#N 528.3
ΔH = 935.4 - 908.3 = 27.1 kJ/mol
+++
-- end --

Capital gains treatment on pre-Arrangement dispositions

Resident Holders who dispose of Units on the TSX with a settlement date prior to the Effective Date will not receive any distributions or other payments under the Plan of Arrangement and should not be allocated any income from the REIT in respect thereof.

SmartREIT status

SmartREIT has represented in the Arrangement Agreement that SmartREIT has, at all relevant times, qualified as a "real estate investment trust" for ITA purposes and that each partnership and trust in which it has a direct or indirect interest is an excluded subsidiary entity.

Redemption of non-residents

A Non-Resident Holder who disposes of a Unit to the REIT for Cash Consideration will be subject to Part XIII tax of 25% on the recapture of depreciation (currently expected to be $0.15 per Unit) or other income that is paid on the redemption, and to Part XIII tax of 25% on the TCP gains distribution received on the redemption (subject to the 5% de minimis rule), subject in either case to Treaty-reduction. In addition, a Non-Resident Holder will generally be subject to Canadian withholding tax under Part XIII.2 at a rate of 15% on the full amount of the redemption proceeds that is not subject to Part XIII tax.

Sales by non-residents

A Non-Resident Holder will not be subject to capital gains tax on a sale of Units (or SmartREIT units) unless they are TCP.